/*
Relaxed crystal structure (calculated, ±0.03 eV/atom)

### Li2Mn3NbO8
Space group P2_1/c (No. 14), 28 atoms in the conventional cell
Cell: a = 5.952 Å, b = 5.745 Å, c = 10.557 Å, β = 123.33 °
Li ×4 at 0.3900 0.0051 0.6355; neighbours 4 O at 1.92–2.09 Å
Mn ×2 at 0.0000 0.5000 0.5000; neighbours 6 O at 1.91–2.16 Å
Mn ×4 at 0.9957 0.2461 0.7468; neighbours 6 O at 1.92–2.27 Å
Nb ×2 at 0.5000 0.0000 0.0000; neighbours 6 O at 1.93–2.06 Å
O ×4 at 0.8097 0.9961 0.7732; neighbours 3 Mn at 1.92–2.01 Å, 1 Li at 2.09 Å
O ×4 at 0.2771 0.7569 0.0002; neighbours 1 Li at 1.92 Å, 1 Nb at 1.93 Å, 2 Mn at 2.16–2.19 Å
O ×4 at 0.2452 0.2821 0.5040; neighbours 2 Mn at 1.91–2.27 Å, 1 Li at 1.97 Å, 1 Nb at 1.98 Å
O ×4 at 0.2390 0.9990 0.7676; neighbours 2 Mn at 1.95 Å, 1 Li at 2.03 Å, 1 Nb at 2.06 Å
Volume 150.8 Å³ per formula unit, formation energy −2.302 eV/atom


Crystal structures (calculated, ±0.7 kcal/mol per atom)

CoHf3F6
Space group P1 (No. 1), 10 atoms in the conventional cell
Cell: a = 4.993 Å, b = 5.035 Å, c = 6.174 Å, α = 79.42 °, β = 83.19 °, γ = 84.48 °
Hf ×1 at 0.9065 0.9773 0.4319; neighbours 6 F at 1.97–2.16 Å
Hf ×1 at 0.9874 0.5499 0.0449; neighbours 3 F at 2.05–2.13 Å
Hf ×1 at 0.5159 0.0761 0.0127; neighbours 2 F at 1.99–2.09 Å
Co ×1 at 0.0359 0.0916 0.9643; neighbours 1 F at 2.08 Å
F ×1 at 0.5311 0.9129 0.3484; neighbours 2 Hf at 2.07–2.09 Å
F ×1 at 0.6055 0.0803 0.6900; neighbours 2 Hf at 1.99–2.16 Å
F ×1 at 0.1181 0.6359 0.3380; neighbours 2 Hf at 2.07–2.12 Å
F ×1 at 0.1124 0.1378 0.6208; neighbours 1 Hf at 1.97 Å, 1 Co at 2.08 Å
F ×1 at 0.7448 0.3765 0.3344; neighbours 2 Hf at 2.10–2.13 Å
F ×1 at 0.9423 0.6618 0.7145; neighbours 2 Hf at 2.05–2.15 Å
Volume 151.1 Å³ per formula unit, formation energy -585 kcal/mol

NaBiW2O8
Space group I-4 (No. 82), 24 atoms in the conventional cell
Cell: a = 5.247 Å, c = 11.332 Å
Na ×2 at 0.5000 0.5000 0.5000; neighbours 8 O at 2.46–2.49 Å
Bi ×2 at 0.0000 0.5000 0.2500; neighbours 8 O at 2.43–2.45 Å
W ×2 at 0.5000 0.5000 0.0000; neighbours 4 O at 1.79 Å
W ×2 at 0.5000 0.0000 0.2500; neighbours 4 O at 1.79 Å
O ×8 at 0.7383 0.3482 0.0882; neighbours 1 W at 1.79 Å, 1 Bi at 2.43 Å, 1 Na at 2.49 Å
O ×8 at 0.6581 0.2406 0.3346; neighbours 1 W at 1.79 Å, 1 Bi at 2.45 Å, 1 Na at 2.46 Å
Volume 156.0 Å³ per formula unit, formation energy -569 kcal/mol
Same arrangement of atoms: LiCeMo2O8, AgCr2BiO8, PbThV2O8, NaYMo2O8
*/

How many lines before this contain "calculated"?

2